Request:
Copy the lines below exactly.

Material:
+++
# Crystal structures (calculated, ±5 kJ/mol per atom)

### Rb2MnH3P2O8F2
Space group P2_1 (No. 4), 36 atoms in the conventional cell
Cell: a = 7.315 Å, b = 7.785 Å, c = 8.543 Å, β = 114.32 °
Rb ×2 at 0.6327 0.6678 0.9379
Rb ×2 at 0.3723 0.3371 0.5580
Mn ×2 at 0.0003 0.4983 0.7535
P ×2 at 0.1692 0.8612 0.6301
P ×2 at 0.8195 0.1318 0.8620
H ×2 at 0.2106 0.7120 0.4386
H ×2 at 0.7912 0.2921 0.0540
H ×2 at 0.4681 0.9956 0.7465
O ×2 at 0.2892 0.7325 0.5650
O ×2 at 0.7067 0.2663 0.9322
O ×2 at 0.0214 0.5432 0.9810
O ×2 at 0.9811 0.4569 0.5235
O ×2 at 0.3321 0.9820 0.7575
O ×2 at 0.6587 0.0137 0.7424
O ×2 at 0.0694 0.7723 0.7304
O ×2 at 0.9221 0.2267 0.7646
F ×2 at 0.7311 0.5510 0.6664
F ×2 at 0.2695 0.4486 0.8362
Volume 221.7 Å³ per formula unit, formation energy -3946 kJ/mol

### RbMnH2OF4
Space group C2/c (No. 15), 72 atoms in the conventional cell
Cell: a = 13.729 Å, b = 6.417 Å, c = 10.418 Å, β = 103.74 °
Rb ×8 at 0.0783 0.2583 0.9370
Mn ×4 at 0.2500 0.7500 0.0000
Mn ×4 at 0.5000 0.2536 0.7500
H ×8 at 0.3191 0.5834 0.8010
H ×8 at 0.2039 0.6080 0.7499
O ×8 at 0.2629 0.6738 0.8052
F ×8 at 0.1040 0.7462 0.9375
F ×8 at 0.2498 0.0229 0.9598
F ×8 at 0.0700 0.9593 0.6858
F ×8 at 0.0731 0.5496 0.6906
Volume 111.4 Å³ per formula unit, formation energy -2028 kJ/mol

### MnH12SiO6F6
Space group P-3 (No. 147), 78 atoms in the conventional cell
Cell: a = 9.590 Å, c = 9.756 Å
Mn ×1 at 0.0000 0.0000 0.5000
Mn ×2 at 0.6667 0.3333 0.8219
Si ×1 at 0.0000 0.0000 0.0000
Si ×2 at 0.6667 0.3333 0.3216
H ×6 at 0.8418 0.0337 0.2739
H ×6 at 0.8391 0.1503 0.3844
H ×6 at 0.6935 0.1715 0.0484
H ×6 at 0.8047 0.1603 0.9378
H ×6 at 0.4816 0.0178 0.7144
H ×6 at 0.5096 0.1393 0.5955
O ×6 at 0.8516 0.0570 0.3711
O ×6 at 0.7143 0.1773 0.9508
O ×6 at 0.5390 0.1301 0.6884
F ×6 at 0.1274 0.1563 0.0997
F ×6 at 0.6409 0.1785 0.2216
F ×6 at 0.5112 0.2042 0.4206
Volume 259.0 Å³ per formula unit, formation energy -4547 kJ/mol

### MnTiH12O6F6
Space group R-3 (No. 148), 78 atoms in the conventional cell
Cell: a = 9.713 Å, c = 9.991 Å
Ti ×3 at 0.6667 0.3333 0.8333
Mn ×3 at 0.0000 0.0000 0.0000
H ×18 at 0.2951 0.0789 0.8924
H ×18 at 0.8370 0.3127 0.1150
O ×18 at 0.1839 0.0025 0.8766
F ×18 at 0.4916 0.2065 0.9410
Volume 272.1 Å³ per formula unit, formation energy -4556 kJ/mol

### Tl2MnH2OF5
Space group Cmcm (No. 63), 44 atoms in the conventional cell
Cell: a = 9.601 Å, b = 7.816 Å, c = 8.304 Å
Mn ×4 at 0.0000 0.0000 0.5000
Tl ×8 at 0.2071 0.6980 0.7500
H ×8 at 0.0000 0.3751 0.8439
O ×4 at 0.0000 0.4502 0.7500
F ×4 at 0.0000 0.9933 0.2500
F ×8 at 0.6930 0.5000 0.0000
F ×8 at 0.0000 0.2389 0.0075
Volume 155.8 Å³ per formula unit, formation energy -2107 kJ/mol

### MnZrH10O5F6
Space group C2 (No. 5), 92 atoms in the conventional cell
Cell: a = 15.612 Å, b = 7.471 Å, c = 8.763 Å, β = 122.80 °
Zr ×2 at 0.5000 0.7549 0.5000
Zr ×2 at 0.0000 0.7566 0.5000
Mn ×4 at 0.2310 0.0055 0.2754
H ×4 at 0.3603 0.4787 0.0990
H ×4 at 0.2415 0.4936 0.0130
H ×4 at 0.3063 0.5075 0.4410
H ×4 at 0.3853 0.8114 0.8861
H ×4 at 0.0674 0.2165 0.2171
H ×4 at 0.0687 0.7991 0.2228
H ×4 at 0.4233 0.9936 0.1314
H ×4 at 0.2921 0.8993 0.6201
H ×4 at 0.3858 0.1080 0.9583
H ×4 at 0.3314 0.1862 0.6902
O ×4 at 0.3714 0.7285 0.7879
O ×4 at 0.3709 0.2776 0.7826
O ×4 at 0.2542 0.0056 0.5520
O ×4 at 0.2950 0.4999 0.9878
O ×4 at 0.3775 0.9925 0.9995
F ×4 at 0.0184 0.1899 0.7388
F ×4 at 0.0235 0.8233 0.7437
F ×4 at 0.4897 0.0065 0.3587
F ×4 at 0.4112 0.5055 0.4331
F ×4 at 0.3505 0.1916 0.3870
F ×4 at 0.3504 0.8202 0.3877
+++

Reply:
# Crystal structures (calculated, ±5 kJ/mol per atom)

### Rb2MnH3P2O8F2
Space group P2_1 (No. 4), 36 atoms in the conventional cell
Cell: a = 7.315 Å, b = 7.785 Å, c = 8.543 Å, β = 114.32 °
Rb ×2 at 0.6327 0.6678 0.9379
Rb ×2 at 0.3723 0.3371 0.5580
Mn ×2 at 0.0003 0.4983 0.7535
P ×2 at 0.1692 0.8612 0.6301
P ×2 at 0.8195 0.1318 0.8620
H ×2 at 0.2106 0.7120 0.4386
H ×2 at 0.7912 0.2921 0.0540
H ×2 at 0.4681 0.9956 0.7465
O ×2 at 0.2892 0.7325 0.5650
O ×2 at 0.7067 0.2663 0.9322
O ×2 at 0.0214 0.5432 0.9810
O ×2 at 0.9811 0.4569 0.5235
O ×2 at 0.3321 0.9820 0.7575
O ×2 at 0.6587 0.0137 0.7424
O ×2 at 0.0694 0.7723 0.7304
O ×2 at 0.9221 0.2267 0.7646
F ×2 at 0.7311 0.5510 0.6664
F ×2 at 0.2695 0.4486 0.8362
Volume 221.7 Å³ per formula unit, formation energy -3946 kJ/mol

### RbMnH2OF4
Space group C2/c (No. 15), 72 atoms in the conventional cell
Cell: a = 13.729 Å, b = 6.417 Å, c = 10.418 Å, β = 103.74 °
Rb ×8 at 0.0783 0.2583 0.9370
Mn ×4 at 0.2500 0.7500 0.0000
Mn ×4 at 0.5000 0.2536 0.7500
H ×8 at 0.3191 0.5834 0.8010
H ×8 at 0.2039 0.6080 0.7499
O ×8 at 0.2629 0.6738 0.8052
F ×8 at 0.1040 0.7462 0.9375
F ×8 at 0.2498 0.0229 0.9598
F ×8 at 0.0700 0.9593 0.6858
F ×8 at 0.0731 0.5496 0.6906
Volume 111.4 Å³ per formula unit, formation energy -2028 kJ/mol

### MnH12SiO6F6
Space group P-3 (No. 147), 78 atoms in the conventional cell
Cell: a = 9.590 Å, c = 9.756 Å
Mn ×1 at 0.0000 0.0000 0.5000
Mn ×2 at 0.6667 0.3333 0.8219
Si ×1 at 0.0000 0.0000 0.0000
Si ×2 at 0.6667 0.3333 0.3216
H ×6 at 0.8418 0.0337 0.2739
H ×6 at 0.8391 0.1503 0.3844
H ×6 at 0.6935 0.1715 0.0484
H ×6 at 0.8047 0.1603 0.9378
H ×6 at 0.4816 0.0178 0.7144
H ×6 at 0.5096 0.1393 0.5955
O ×6 at 0.8516 0.0570 0.3711
O ×6 at 0.7143 0.1773 0.9508
O ×6 at 0.5390 0.1301 0.6884
F ×6 at 0.1274 0.1563 0.0997
F ×6 at 0.6409 0.1785 0.2216
F ×6 at 0.5112 0.2042 0.4206
Volume 259.0 Å³ per formula unit, formation energy -4547 kJ/mol

### MnTiH12O6F6
Space group R-3 (No. 148), 78 atoms in the conventional cell
Cell: a = 9.713 Å, c = 9.991 Å
Ti ×3 at 0.6667 0.3333 0.8333
Mn ×3 at 0.0000 0.0000 0.0000
H ×18 at 0.2951 0.0789 0.8924
H ×18 at 0.8370 0.3127 0.1150
O ×18 at 0.1839 0.0025 0.8766
F ×18 at 0.4916 0.2065 0.9410
Volume 272.1 Å³ per formula unit, formation energy -4556 kJ/mol

### Tl2MnH2OF5
Space group Cmcm (No. 63), 44 atoms in the conventional cell
Cell: a = 9.601 Å, b = 7.816 Å, c = 8.304 Å
Mn ×4 at 0.0000 0.0000 0.5000
Tl ×8 at 0.2071 0.6980 0.7500
H ×8 at 0.0000 0.3751 0.8439
O ×4 at 0.0000 0.4502 0.7500
F ×4 at 0.0000 0.9933 0.2500
F ×8 at 0.6930 0.5000 0.0000
F ×8 at 0.0000 0.2389 0.0075
Volume 155.8 Å³ per formula unit, formation energy -2107 kJ/mol

### MnZrH10O5F6
Space group C2 (No. 5), 92 atoms in the conventional cell
Cell: a = 15.612 Å, b = 7.471 Å, c = 8.763 Å, β = 122.80 °
Zr ×2 at 0.5000 0.7549 0.5000
Zr ×2 at 0.0000 0.7566 0.5000
Mn ×4 at 0.2310 0.0055 0.2754
H ×4 at 0.3603 0.4787 0.0990
H ×4 at 0.2415 0.4936 0.0130
H ×4 at 0.3063 0.5075 0.4410
H ×4 at 0.3853 0.8114 0.8861
H ×4 at 0.0674 0.2165 0.2171
H ×4 at 0.0687 0.7991 0.2228
H ×4 at 0.4233 0.9936 0.1314
H ×4 at 0.2921 0.8993 0.6201
H ×4 at 0.3858 0.1080 0.9583
H ×4 at 0.3314 0.1862 0.6902
O ×4 at 0.3714 0.7285 0.7879
O ×4 at 0.3709 0.2776 0.7826
O ×4 at 0.2542 0.0056 0.5520
O ×4 at 0.2950 0.4999 0.9878
O ×4 at 0.3775 0.9925 0.9995
F ×4 at 0.0184 0.1899 0.7388
F ×4 at 0.0235 0.8233 0.7437
F ×4 at 0.4897 0.0065 0.3587
F ×4 at 0.4112 0.5055 0.4331
F ×4 at 0.3505 0.1916 0.3870
F ×4 at 0.3504 0.8202 0.3877